[To do]
How many lines further down contain "mol"?

[Input]
____________
## Crystal structures (calculated, ±1.2 kcal/mol per atom)

### Mg3Mo12Se16
Space group P-1 (No. 2), 31 atoms in the conventional cell
Cell: a = 6.815 Å, b = 6.891 Å, c = 13.621 Å, α = 94.19 °, β = 93.55 °, γ = 97.25 °
Mg ×2 at 0.4732 0.5215 0.7310; neighbours 6 Se at 2.52–2.97 Å
Mg ×1 at 0.0000 0.5000 0.0000; neighbours 6 Se at 2.52–2.86 Å
Mo ×2 at 0.0726 0.9774 0.8803; neighbours 5 Se at 2.52–2.81 Å, 4 Mo at 2.66–2.71 Å
Mo ×2 at 0.7302 0.9336 0.7716; neighbours 5 Se at 2.57–2.68 Å, 4 Mo at 2.62–2.70 Å
Mo ×2 at 0.9514 0.2766 0.7889; neighbours 5 Se at 2.59–2.78 Å, 4 Mo at 2.62–2.71 Å
Mo ×2 at 0.0329 0.7541 0.7061; neighbours 5 Se at 2.53–2.77 Å, 4 Mo at 2.65–2.71 Å
Mo ×2 at 0.2531 0.1069 0.7255; neighbours 5 Se at 2.54–2.71 Å, 4 Mo at 2.64–2.68 Å
Mo ×2 at 0.9140 0.0513 0.6157; neighbours 5 Se at 2.54–2.66 Å, 4 Mo at 2.64–2.71 Å
Se ×2 at 0.7742 0.1409 0.9408; neighbours 4 Mo at 2.59–2.81 Å, 1 Mg at 2.78 Å
Se ×2 at 0.8388 0.6355 0.8528; neighbours 2 Mg at 2.52–2.90 Å, 4 Mo at 2.57–2.78 Å
Se ×2 at 0.2871 0.3194 0.8941; neighbours 3 Mo at 2.60–2.61 Å, 2 Mg at 2.86–2.97 Å
Se ×2 at 0.3606 0.8181 0.8193; neighbours 4 Mo at 2.52–2.68 Å, 1 Mg at 2.52 Å
Se ×2 at 0.6265 0.2175 0.6753; neighbours 4 Mo at 2.54–2.71 Å, 1 Mg at 2.54 Å
Se ×2 at 0.6987 0.7152 0.6047; neighbours 3 Mo at 2.56–2.62 Å, 1 Mg at 2.69 Å
Se ×2 at 0.1233 0.3937 0.6323; neighbours 4 Mo at 2.59–2.77 Å, 1 Mg at 2.68 Å
Se ×2 at 0.2204 0.8876 0.5659; neighbours 4 Mo at 2.53–2.66 Å
Volume 631.2 Å³ per formula unit, formation energy -521 kcal/mol

---

### MgMo3Se4
Space group P-1 (No. 2), 16 atoms in the conventional cell
Cell: a = 6.853 Å, b = 6.892 Å, c = 6.942 Å, α = 96.93 °, β = 97.45 °, γ = 91.92 °
Mg ×1 at 0.5000 0.0000 0.0000; neighbours 6 Se at 2.53–2.87 Å
Mg ×1 at 0.0000 0.5000 0.0000; neighbours 6 Se at 2.52–2.85 Å
Mo ×2 at 0.2402 0.5483 0.4171; neighbours 5 Se at 2.58–2.68 Å, 4 Mo at 2.61–2.67 Å
Mo ×2 at 0.4577 0.5860 0.7577; neighbours 5 Se at 2.59–2.78 Å, 4 Mo at 2.61–2.68 Å
Mo ×2 at 0.4228 0.2396 0.5311; neighbours 5 Se at 2.53–2.81 Å, 4 Mo at 2.65–2.68 Å
Se ×2 at 0.7228 0.1141 0.3661; neighbours 4 Mo at 2.60–2.81 Å, 1 Mg at 2.80 Å
Se ×2 at 0.1334 0.3654 0.6922; neighbours 1 Mg at 2.52 Å, 4 Mo at 2.53–2.68 Å
Se ×2 at 0.2088 0.2102 0.1901; neighbours 3 Mo at 2.60–2.64 Å, 2 Mg at 2.85–2.87 Å
Se ×2 at 0.3522 0.7064 0.1258; neighbours 2 Mg at 2.53–2.75 Å, 4 Mo at 2.59–2.78 Å
Volume 161.2 Å³ per formula unit, formation energy -143 kcal/mol

---

### Mg6MoSi
Space group Amm2 (No. 38), 16 atoms in the conventional cell
Cell: a = 4.779 Å, b = 6.033 Å, c = 10.496 Å
Mg ×4 at 0.0000 0.2599 0.0848; neighbours 1 Si at 2.77 Å, 8 Mg at 2.90–3.14 Å, 2 Mo at 2.98 Å
Mg ×2 at 0.0000 0.0000 0.3299; neighbours 10 Mg at 2.93–3.04 Å, 2 Si at 3.02 Å
Mg ×4 at 0.5000 0.7465 0.4200; neighbours 2 Mo at 2.90–3.15 Å, 8 Mg at 2.95–3.06 Å, 2 Si at 3.04 Å
Mg ×2 at 0.5000 0.0000 0.1684; neighbours 10 Mg at 2.93–3.05 Å, 2 Mo at 3.02 Å
Si ×2 at 0.0000 0.5000 0.3095; neighbours 2 Mo at 2.74 Å, 8 Mg at 2.77–3.04 Å
Mo ×2 at 0.5000 0.5000 0.1824; neighbours 2 Si at 2.74 Å, 10 Mg at 2.90–3.15 Å
Volume 151.3 Å³ per formula unit, formation energy 35 kcal/mol

* * *

Crystal structures (computed, from a machine-learned potential, ±5 kJ/mol per atom)

### Na3GaTiSiP2O12
Space group Cc (No. 9), 80 atoms in the conventional cell
Cell: a = 15.058 Å, b = 8.684 Å, c = 8.793 Å, β = 125.21 °
Na ×4 at 0.2552 0.7259 0.9937
Na ×4 at 0.0036 0.6138 0.7564
Na ×4 at 0.6745 0.4345 0.2257
Ti ×4 at 0.3980 0.2565 0.9446
____________

[Result]
5